
Sunday, January 11, 2015

Picture Books Biographies of Women Role Models

The Books section at A Might Girl features a couple of thousand books that support girl-empowerment. I check their list on and off to pick books that I'd like my kids to read.

Biographies can be compelling - inspiring stories of real people who did amazing things without ever really wondering about fame and power. They did what they did as they thought it was the right thing to do, and it came naturally to them.

There is no discounting the power of a well-made picture book. The combination of  few hundred well-chosen words, plus complementing pictures to drive home the point, and perhaps tell a parallel tale add up to a perfect package to stimulate the young reader.

This time, I chose picture book biographies of strong women role models for the kids to read. Some issues may not be relevant today, which makes us think back to the times in history when things were skewed against women, or any particular community or ethnic group.

And, this barely scratches the surface. This first round of books we managed to borrow from the library kept us happy for a few weeks, absorbing the brilliant lives of many who came before us.

Miss Moore Thought Otherwise

How Anne Carroll Moore Created Libraries for Children
by Jan Pinborough
illustrations by Debbie Atwell

Children today take it for granted that they can borrow unlimited books from the library and read about anything that catches their fancy. My own two kids feel giddy as if in a candy shop when I take them to the library.

So, it was quite a shock to them to read this book and learn that once upon a time, children were not allowed to borrow books from the libraries.

Miss Moore, Annie, was a rebel from her young age. She was strong-willed and she usually got her way. When she became a librarian, she set out to offer children's library services that would become the model for the rest of the world.

Elizabeth Leads the Way

Elizabeth Cady Stanton and the Right to Vote
By Stone, Tanya Lee

What would you do
if someone told you
your vote doesn't count,
your voice doesn't matter
because you are a girl?

Would you ask why?
Would you talk back?
Would you fight for your rights?

Elizabeth did.

As a young teenager, Elizabeth was appalled by the law which stated that without a husband, nothing can belong to the woman. Her father, Judge Cady, had ruled that the farm be taken away from the widow of a recently-deceased farmer, thanks to this law. A farm that the widow had worked on all her life. And now, she had nothing, because she didn't have a husband.

With short anecdotes from her life, the story pieces together the determined way in which Elizabeth Cady Stanton set out to champion for girls' sports, property and child custody rights for women, equal wages, coeducation, abolition and even birth control.

Annie Jump Cannon, Astronomer
by  Carole Gerber
illustrations by Christina Wald

The first woman to be honored with a Doctor of Science degree by the Oxford University, Annie Jump Cannon to this day holds the record for identifying more stars than anyone else in the world. Her system of classifying the stars from the coldest to the hottest is still in use today.

Despite the bout of scarlet fever leaving her partially deaf, she became an astronomer par-excellence who came to be knows as "census-taker of the stars".

Who Says Women Can't Be Doctors?

The Story of Elizabeth Blackwell
by Tanya Lee Stone
illustrated by Marjorie Priceman

(calculated results from elsewhere)
**Isomers, computed (isolated molecules, 298.15 K, ±0.3 kcal/mol)**

**C12H24F2N2O2Si**

isomer	relative enthalpy (kcal/mol)
CN[C@]1(C(C)(F)F)C[C@@]1(CCO)[Si](C)(C)C/C=N\O	0.0
CN[C@]1(C(C)(F)F)C[C@]1(CCO)[Si](C)(C)C/C=N/O	0.5
CN[C@]1(C(C)(F)F)C[C@]1(CCO)[Si](C)(C)C/C=N\O	3.7
CN[C@]1(C(C)(F)F)C[C@@]1(CCO)[Si](C)(C)C/C=N/O	3.8

**C10H12O2S**

isomer	relative enthalpy (kcal/mol)
CC#CC[C@H](O)[C@@H](O)c1cccs1	0.0
CC#CC[C@H](O)[C@H](O)c1cccs1	0.0

**C8H4N2**

isomer	relative enthalpy (kcal/mol)
C#Cc1ccc(C#N)nc1	0.0
C#Cc1ccnc(C#N)c1	0.3
C#Cc1cc(C#N)ccn1	0.8

Limited to being Wives, Mothers, maybe Teachers and Seamstresses at the most, women didn't have much of a career choice up to a century ago.

Born in England, Elizabeth's family moved to the US when she was eleven. The book established her determination and strong-will early on with the anecdote of her carrying her brother over her head until he gave in. She did not set out to be a doctor initially.

"But she hadn't always wanted to be a doctor. Actually, blood made her queasy. One time, her teacher used a bull's eyeball to show students how eyes work. Elizabeth was repulsed."

After a series of rejections, even her acceptance to a medical school finally, turned out to be a joke. But, she stuck to it. And, even though she graduated from medical school, she was not hired as a doctor anywhere. Even private practice didn't work out at the beginning. That's when Elizabeth decided to go out into the streets of New York and help women and children lead a healthy life.

With her sister Emily, also a doctor, Elizabeth opened The New York Infirmary for Women and Children in 1857 - the first hospital run for women by women.

Mary Walker Wears the Pants

The True Story of the Doctor, Reformer, and Civil War Hero
by Cheryl Harness
illustrations by Carlo Molinari

Despite being a medical doctor, despite volunteering to serve the North and help the wounded during the Civil war, even being a prisoner of war held in the South, and despite being awarded the Medal of Honor, Mary Walker was ridiculed for wearing pants during her time!

This was an interesting book for both my son and daughter as they take it for granted that women can wear pants if they want to today. but that was not the case up until a hundred years ago. More than the pants-fixation, they were surprised that she was taken prisoner. What did they do to her? And was she afraid? How did she manage alone? So many jumping off points for further discussion.

Brave Girl

Clara and the Shirtwaist Makers' Strike of 1909
by Michelle Markel
illustrated by Melissa Sweet

When Clara Lemlich's family immigrated into US and tried to settle in New York, they found life too difficult. Nobody would hire Clara's father. But, they were hiring young immigrant girls as seamstresses and tailors in large factories paying minimum wages. The original sweat-shop.

So, instead of carrying her books and going to school, Clara takes a sewing machine and goes to work in a garment factory. Her wages help pay the rent and get meager food for her family.

But, Clara wanted more. She went to night school and learnt to speak English. But the unsafe work conditions and unfair wages as a garment worker irked her. When several hundred women workers picketed in 1909, many companies did not budge. Not until the affluent Womens Trade Union League lent their support. Eventually, workers were allowed to form unions to fight for better working conditions and standardized pay based on their skill and labor.

What to do about Alice?
How Alice Roosevelt Broke the Rules, Charmed the World,
and Drove Her Father Teddy Crazy!
by Barbara Kerley

Alice had issues. Her father was an over-achieving President of the country who never mentioned her mother's name. She had a blended family that didn't seem to blend so well with her personality and needs. She became rambunctious and acted out as any kid would under the circumstances.

While the older child has come across a few characters like this in fictional stories, it was interesting for her to read about a Alice Roosevelt who did her own thing and didn't care what others thought.

Not quite the inspiring story or a role model like the others so far, nevertheless, the book captures Alice's life at the White House and her antics, and puts a positive spin on it.

Louisa May's Battle

How the Civil War Led to Little Women
by Kathleen Krull
illustrated by Carlyn Beccia

Though well-known for penning Little Women, Louisa May Alcott had a tough life. She worked hard to pay for her family's needs. She went to the Union hospital to nurse the wounded men during Civil War.

Her letters home during that time, Hospital Sketches, became a successful book. When she caught a near-fatal typhoid and was unable to work, she turned to writing. The success of Little Women helped her find her writing style, and gave her financial security.

Marvelous Mattie: How Margaret E. Knight Became an Inventor

by Emily Arnold McCully

With over ninety original inventions and twenty-two patents to her credit, it is hard to believe that Mattie was not highly educated or privileged in any way.

Without trying to explain the scientific principle or theory behind her inventions she managed to successfully create many useful things.

Truly inspirational, considering she was dubbed "the female Edison".

While not quite picture books, the following had some interesting mix of women pioneers.

Girls Who Looked Under Rocks: The Lives of Six Pioneering Naturalists
by Jeannine Atkins  (Author) , Paula Conner (Illustrator)

Seven women: Maria Sibylla Merian (Following Butterflies), Anna Botsford Comstock (Among the Six-legged), Frances Hamerstrom (Secrets), Rachel Carson (Signs from the Sea), Miriam Rothschild (Life in an Old Lawn), and Jane Goodall (The Dream); are featured in this book.

The book shares facts from their lives, taking writing liberties with dialogues and emotions to add to the drama and the importance of their contributions. The format and presentation did not appeal to the kids much.

Girls Think of Everything: Stories of Ingenious Inventions by Women
by Catherine Thimmesh  (Author) , Melissa Sweet  (Illustrator)

Can chocolate chip cookie be considered an invention? Not quite what I expected in terms of scientific inventions, but, quite fascinating nonetheless as these inventions have practical everyday use.

The format and presentation was not appealing to the kids, but the short & crisp descriptions, including some inventions by young girls had my daughter's attention briefly.

Amelia to Zora
Twenty Six Women Who Changed the World
by Cynthia Chin-Lee
illustrated by Megan Halsey, Sean Addy

Alphabetical lists are exciting and yet tough to do, especially for those tricky letters. I was thrilled to find Vijayalakshmi Pandit, Nightingale of India and efficient diplomat, listed for 'V'.

The older child liked to read one or two pages at a time, of the twenty six women who spanned the late nineteenth to late twentieth century. While the book provides a brief biography, it is an ideal starting point to go deeper and let the kids research these illustrious women further.

Here are some biographies of women role models shared randomly so far in this blog.

Life in the Ocean: The Story of Oceanographer Sylvia Earle
by Claire A. Nivola

Of Numbers And Stars: The Story of Hypatia
by D. Anne Love  (Author) , Pam Paparone (Illustrator)

Wangari's Trees of Peace: A True Story from Africa Hardcover
by Jeanette Winter  (Author)

[image source:]

1 comment:

  1. very that D is 5 ..I'm putting my mom of girl hat on and taking a lot of awesome ideas from your blog...thanks Sheels :)
